If you have a home PC, laptop, or other types of PC, chances are good that you use it regularly either for personal or work-related purposes. Many people are unaware of what a backup of files or important files means. For those that don’t know what a backup of files or important files is, it’s quite simple to explain. A backup of files is just the procedure of saving different types of information like documents, photographs, music, videos, or any other type of file on your computer so that if there is a crash or a virus attacks your computer, you will still be able to continue using the computer that you were using.
What Is a Backup of Files?
If your computer crashes, you can restore your files through the Windows backup software. Since these backup files are stored on remote servers maintained by these companies, you will be able to access these files from any location. By restoring your files, you will have full access to your computer. The cloud backup will save your files in another location, allowing you to make use of the backup files whenever you need them.
Cloud Storage: A Reliable Method for PC Backup
One good method of PC backup is via cloud storage or file backup. Cloud storage for PC use is the method of sending all the files to a remote server, such as online storage or a network like Hotmail or Gmail. Many web hosting companies, both free and paid, have file backup programs that you can use for backing up all types of files. These programs allow you to download your files to your computer and then store them online. You can access them from any location that has a computer available.
# Calculated deprotonation enthalpies (isolated molecules, 298.15 K, from a machine-learned potential, ±0.02 eV)

## CCCN(C)C(=O)CN(C)C

ion formed: atom, deprotonation enthalpy (eV)
- CCCN(C)C(=O)[CH-]N(C)C: C, 16.228

## CC(=O)OC1CC(C)CCC1=O

- CC(=O)O[C-]1CC(C)CCC1=O: C, 15.531
- CC(=O)OC1CC(C)C[CH-]C1=O: C, 15.679
- [CH2-]C(=O)OC1CC(C)CCC1=O: C, 15.784

## N#CC(C#N)NC(=O)c1ccccc1

- N#CC(C#N)[N-]C(=O)c1ccccc1: N, 14.100
- N#C[C-](C#N)NC(=O)c1ccccc1: C, 14.214

## Cc1cc(Br)cc(CO)n1

- Cc1cc(Br)cc(C[O-])n1: O, 15.855

## CC(=O)OC(CN)C(N)=O

- CC(=O)OC(CN)C([NH-])=O: N, 15.202
- [CH2-]C(=O)OC(CN)C(N)=O: C, 15.404
- CC(=O)O[C-](CN)C(N)=O: C, 15.950

## Cc1coc(CO)n1

- Cc1coc(C[O-])n1: O, 16.074

* * *

Tautomeric equilibria, calculated (isolated molecules, 298.15 K, from a machine-learned potential, ±0.018 eV):

tautomer A: tautomer B, ΔH (A to B) (eV), ΔG (A to B) (eV), B at equilibrium (%)
- [N-]=[N+]=NC(=O)CC(=N)O: [N-]=[N+]=NC(=O)CC(N)=O, -0.557, -0.559, >99
- [N-]=[N+]=NC(=O)C=C(N)O: [N-]=[N+]=NC(=O)CC(N)=O, -0.187, -0.224, >99
- [N-]=[N+]=NC(O)=CC(N)=O: [N-]=[N+]=NC(=O)CC(N)=O, -0.771, -0.755, >99
- [N-]=[N+]=NC(O)=CC(=N)O: [N-]=[N+]=NC(=O)CC(N)=O, -0.810, -0.857, >99
Protecting Sensitive Information
Most people don’t realize that they store sensitive information on their PC. Because these documents are protected by various backup programs, they won’t be destroyed if something happens. You can use software to backup your important documents so you can access them through any computer, even if it’s currently not connected to the internet. The backup software will also protect your information by securing it with a password or a combination of passwords.
Protecting Your Data Against Damage
The page is interrupted here by a data listing:
~~~
# Tautomeric equilibria (calculated, gas phase, 298.15 K, ±0.3 kcal/mol)

| tautomer A | tautomer B | ΔH (A to B) (kcal/mol) | ΔG (A to B) (kcal/mol) | B at equilibrium (%) |
| --- | --- | --- | --- | --- |
| O=C1CCC1Cl | OC1=CCC1Cl | 12.4 | 12.4 | <1 |
| O=C1CCC1Cl | OC1=C(Cl)CC1 | 11.0 | 11.1 | <1 |
| O=C1CCC1F | OC1=CCC1F | 11.9 | 11.9 | <1 |
| O=C1CCC1F | OC1=C(F)CC1 | 12.6 | 12.6 | <1 |

* * *

Computed vibrations of C1CC[C@@]2(Oc3nnno3)SCCC[C@H]2C1, C10H15N3O2S (isolated molecules, harmonic)

Frequencies (harmonic, cm-1): 46, 74, 90, 122, 154, 171, 211, 239, 260, 280, 326, 330, 355, 384, 400, 427, 481, 515, 560, 591, 662, 675, 699, 741, 768, 771, 782, 818, 855, 879, 889, 905, 929, 936, 968, 999, 1005, 1028, 1047, 1054, 1070, 1092, 1109, 1133, 1139, 1154, 1181, 1205, 1216, 1258, 1282, 1292, 1305, 1318, 1342, 1361, 1371, 1373, 1383, 1389, 1396, 1409, 1414, 1439, 1477, 1488, 1490, 1496, 1498, 1508, 1511, 1616, 3028, 3033, 3039, 3047, 3052, 3059, 3075, 3078, 3078, 3085, 3086, 3094, 3101, 3112, 3138
Zero-point energy: 6.958 eV
Entropy at 298.15 K (vibrations below 60 cm^-1 counted as 60): 482.6 J/(mol K)
Rotational constants (GHz): 0.695, 0.439, 0.348
~~~
By backing up your documents and files, you will be able to safeguard them against loss or damage. You can also use online backup software to backup critical information and files on your PC or laptop, allowing you to restore your files in the event of data loss. When disaster strikes, you can quickly retrieve all of your information by restoring your backed-up files.
Security Advantages of Cloud Backup Storage
~~~
# Bond dissociation enthalpy by substituent, calculated (gas phase, 298.15 K, from a machine-learned potential, ±0.5 kcal/mol)

substituent: molecule | product | bond dissociation enthalpy (kcal/mol)
H: C=CCOC(=O)CN | C=CCOC(=O)C[NH] + [H] | 100.5
acetamido: C=CCOC(=O)C(N)NC(C)=O | C=CCOC(=O)C([NH])NC(C)=O + [H] | 101.1
benzyl: C=CCOC(=O)C(N)Cc1ccccc1 | C=CCOC(=O)C([NH])Cc1ccccc1 + [H] | 101.2
phenyl: C=CCOC(=O)C(N)c1ccccc1 | C=CCOC(=O)C([NH])c1ccccc1 + [H] | 101.2
methyl: C=CCOC(=O)C(C)N | C=CCOC(=O)C(C)[NH] + [H] | 101.3
aminomethyl: C=CCOC(=O)C(N)CN | C=CCOC(=O)C([NH])CN + [H] | 101.4
methylthio: C=CCOC(=O)C(N)SC | C=CCOC(=O)C([NH])SC + [H] | 101.5
mercapto: C=CCOC(=O)C(N)S | C=CCOC(=O)C([NH])S + [H] | 101.8
carbamoyl: C=CCOC(=O)C(N)C(N)=O | C=CCOC(=O)C([NH])C(N)=O + [H] | 101.9
acetyl: C=CCOC(=O)C(N)C(C)=O | C=CCOC(=O)C([NH])C(C)=O + [H] | 102.7
hydroxy: C=CCOC(=O)C(N)O | C=CCOC(=O)C([NH])O + [H] | 103.1
cyano: C=CCOC(=O)C(N)C#N | C=CCOC(=O)C([NH])C#N + [H] | 103.4
carboxy: C=CCOC(=O)C(N)C(=O)O | C=CCOC(=O)C([NH])C(=O)O + [H] | 104.2
acetoxy: C=CCOC(=O)C(N)OC(C)=O | C=CCOC(=O)C([NH])OC(C)=O + [H] | 104.2
formyl: C=CCOC(=O)C(N)C=O | C=CCOC(=O)C([NH])C=O + [H] | 104.3
methylsulfonyl: C=CCOC(=O)C(N)S(C)(=O)=O | C=CCOC(=O)C([NH])S(C)(=O)=O + [H] | 104.3
trifluoromethyl: C=CCOC(=O)C(N)C(F)(F)F | C=CCOC(=O)C([NH])C(F)(F)F + [H] | 104.6
fluoro: C=CCOC(=O)C(N)F | C=CCOC(=O)C([NH])F + [H] | 105.8
chloro: C=CCOC(=O)C(N)Cl | C=CCOC(=O)C([NH])Cl + [H] | 106.3
nitro: C=CCOC(=O)C(N)[N+](=O)[O-] | C=CCOC(=O)C([NH])[N+](=O)[O-] + [H] | 107.2


Conformers, computed (isolated molecules, atoms numbered as in the SMILES, hydrogens last, from a machine-learned potential, ±0.004 eV):

O=C(C/C=C\OC(F)(F)F)Nc1nc2csnc2cc1O

conformer: shape, relative energy (eV)
1: O1-C2-C3-C4 98°; C2-C3-C4-C5 88°; C4-C5-O6-C7 178°; C5-O6-C7-F8 179°; O1-C2-N11-C12 -15°; hydrogen bond O21-H···O1 1.63 Å, 0.000
2: O1-C2-C3-C4 -105°; C2-C3-C4-C5 -92°; C4-C5-O6-C7 -166°; C5-O6-C7-F8 180°; O1-C2-N11-C12 -9°; hydrogen bond O21-H···O1 1.62 Å, 0.018
3: O1-C2-C3-C4 58°; C2-C3-C4-C5 123°; C4-C5-O6-C7 -178°; C5-O6-C7-F8 -60°; O1-C2-N11-C12 -10°; hydrogen bond O21-H···O1 1.63 Å, 0.044
4: O1-C2-C3-C4 -68°; C2-C3-C4-C5 -120°; C4-C5-O6-C7 -173°; C5-O6-C7-F8 179°; O1-C2-N11-C12 -11°; hydrogen bond O21-H···O1 1.63 Å, 0.046
5: O1-C2-C3-C4 60°; C2-C3-C4-C5 127°; C4-C5-O6-C7 172°; C5-O6-C7-F8 -179°; O1-C2-N11-C12 11°; hydrogen bond O21-H···O1 1.63 Å, 0.047

CC[P@](CNC)C[C@@H]1CCC[C@H]2C[C@H]3CSC[C@]3(C(F)(F)F)O[C@@H]21

1: C1-C2-P3-C4 171°; C2-P3-C4-N5 159°; P3-C4-N5-C6 173°; C2-P3-C7-C8 159°; P3-C7-C8-C9 180°; C7 on C8 axial; C13 on C12 equatorial; O23 on C24 equatorial; C11 on C12 equatorial; C15 on C14 equatorial; C17 on C18 equatorial; C19 on C18 axial; C8 on C24 equatorial; hydrogen bond N5-H···O23 2.08 Å, 0.000
2: C1-C2-P3-C4 -81°; C2-P3-C4-N5 -178°; P3-C4-N5-C6 -79°; C2-P3-C7-C8 -87°; P3-C7-C8-C9 -74°; C7 on C8 axial; C13 on C12 equatorial; O23 on C24 equatorial; C11 on C12 equatorial; C15 on C14 equatorial; C17 on C18 equatorial; C19 on C18 axial; C8 on C24 equatorial, 0.014
3: C1-C2-P3-C4 -85°; C2-P3-C4-N5 79°; P3-C4-N5-C6 174°; C2-P3-C7-C8 -84°; P3-C7-C8-C9 -79°; C7 on C8 axial; C13 on C12 equatorial; O23 on C24 equatorial; C11 on C12 equatorial; C15 on C14 equatorial; C17 on C18 equatorial; C19 on C18 axial; C8 on C24 equatorial, 0.019
~~~
The text goes on here.
Security is another big advantage of using cloud backup storage. Remote storage providers protect your data by taking care of the backups themselves. There’s no need for you to store any files on your internal hard drive. The service provider’s servers keep copies of all files, so even if the files get lost or corrupted, they’ll be right there if you need them.